Building successful partnerships since 2017

Crestwood Capital Advisors provides firms with a suite of professional services from corporate structuring and governance, to strategic planning, commercial measurement, executive leadership/incentivisation and financial/regulatory best practise. This attracting sources of capital and growth and ultimately raising shareholder value.


(+44) 7771 971242

(+44) 1892 536667


Hillside Farm
Franks Hollow Rd
Bidborough TN3 0UB

Tangible Delivery

Providing a full service route to funding to achieve operational accreditation, commercial results, and business awards, CrestCap assists shareholders, executives and their companies with;

  • the implementation of corporate monitoring processes,
  • balanced scorecards for their boards,
  • enterprise dashboards for executive and operational efficiency and,
  • systems protocolling.

Guidance with strategic plannings, business positioning, modelling and regulatory best practice contributes to the building of recognised entities with practicable business information systems and comprehensive data rooms, targeting commercial delivery and capital raising. Alongside the oversight, the focus is technology and the benefits it can provide for efficiencies. This commercial hygiene and transparency, raises efficiencies and invariably enterprise value.


Following the takeout and consolidation of Genghis Capital from Chase Bank Kenya, Ken became a Senior Advisor, instrumental in elevating the Stockbroking business to global best practise, including input into our equity and debt product strategies, the relaunch and oversight of the firm’s research products and protocolling of the stockbroking sales and trading processes. Ken also created linkages with international securities trading units to deepen our client pool. Ken and I remain firm friends, I am grateful for his contribution and highly recommend the skills that he brings.


Jeff Gangla | Chief Executive Officer at Genghis Capital Ltd

I have known Ken for 23 years. We began our investment banking careers together at BoE in South Africa where we worked closely together as Ken was an equity analyst while I was in M&A/Corporate Finance in the same sectors. Ken has always been steadfast about his investment recommendations, be those positive or negative and honest to a fault in his dealings. This has meant he has enjoyed a highly successful investment banking career in London over the last 20 years. In February 2020 he joined Salt Capital as independent Chairman of our Investment Committee. His balanced but rigorous and candid approach is proving invaluable, and we are delighted to have him involved.


Jan Bosch | Managing Partner, Salt Capital

[a table of results, not part of this piece]
'''
Relaxed crystal structures (computed, from a machine-learned potential, ±0.03 eV/atom)

K5Na3Nb6W2O24
Space group Cm (No. 8), 80 atoms in the conventional cell
Cell: a = 11.169 Å, b = 11.159 Å, c = 7.892 Å, β = 90.06 °
K ×2 at 0.7495 0.5000 0.9992; neighbours 12 O at 2.75–2.84 Å
K ×4 at 0.0004 0.2493 0.9989; neighbours 12 O at 2.77–2.87 Å
K ×2 at 0.2515 0.5000 0.9987; neighbours 12 O at 2.77–2.86 Å
K ×2 at 0.2513 0.5000 0.4990; neighbours 12 O at 2.77–2.86 Å
Na ×2 at 0.7563 0.5000 0.4951; neighbours 12 O at 2.67–2.85 Å
Na ×4 at 0.0054 0.2510 0.4950; neighbours 12 O at 2.68–2.90 Å
Nb ×4 at 0.7518 0.2535 0.7468; neighbours 6 O at 1.91–2.03 Å
Nb ×4 at 0.7521 0.2533 0.2503; neighbours 6 O at 1.91–2.03 Å
Nb ×2 at 0.0044 0.5000 0.7385; neighbours 6 O at 1.87–2.09 Å
Nb ×2 at 0.0046 0.5000 0.2415; neighbours 6 O at 1.88–2.06 Å
W ×2 at 0.4997 0.5000 0.7485; neighbours 6 O at 1.93–1.99 Å
W ×2 at 0.5000 0.5000 0.2527; neighbours 6 O at 1.93–1.99 Å
O ×4 at 0.6221 0.6221 0.7474; neighbours 1 W at 1.93 Å, 1 Nb at 2.01 Å, 2 Na at 2.78–2.84 Å, 2 K at 2.79 Å
O ×4 at 0.6223 0.6220 0.2536; neighbours 1 W at 1.93 Å, 1 Nb at 2.01 Å, 2 Na at 2.72–2.78 Å, 2 K at 2.81 Å
O ×4 at 0.8727 0.3746 0.7484; neighbours 2 Nb at 1.91–2.03 Å, 2 Na at 2.76–2.85 Å, 2 K at 2.79–2.81 Å
O ×4 at 0.8729 0.3747 0.2597; neighbours 2 Nb at 1.91–2.03 Å, 2 Na at 2.67–2.75 Å, 2 K at 2.84–2.87 Å
O ×4 at 0.8780 0.8768 0.7471; neighbours 1 W at 1.93 Å, 1 Nb at 2.03 Å, 3 K at 2.78–2.80 Å, 1 Na at 2.83 Å
O ×4 at 0.8782 0.8766 0.2535; neighbours 1 W at 1.93 Å, 1 Nb at 2.02 Å, 3 K at 2.77–2.82 Å, 1 Na at 2.77 Å
O ×4 at 0.1228 0.6254 0.7509; neighbours 2 Nb at 1.93–2.03 Å, 3 K at 2.77–2.82 Å, 1 Na at 2.77 Å
O ×4 at 0.1226 0.6257 0.2555; neighbours 2 Nb at 1.93–2.03 Å, 1 Na at 2.68 Å, 3 K at 2.78–2.85 Å
O ×2 at 0.4995 0.5000 0.0003; neighbours 2 W at 1.99 Å, 4 K at 2.77–2.79 Å
O ×2 at 0.5010 0.5000 0.5002; neighbours 2 W at 1.95 Å, 1 K at 2.79 Å, 3 Na at 2.80–2.85 Å
O ×4 at 0.2489 0.7494 0.0020; neighbours 2 Nb at 1.96–2.01 Å, 4 K at 2.78–2.81 Å
O ×4 at 0.2454 0.7495 0.5015; neighbours 2 Nb at 1.94–1.98 Å, 3 Na at 2.68–2.90 Å, 1 K at 2.79 Å
O ×2 at 0.9954 0.5000 0.0032; neighbours 2 Nb at 1.88–2.09 Å, 4 K at 2.75–2.86 Å
O ×2 at 0.9952 0.5000 0.5021; neighbours 2 Nb at 1.87–2.06 Å, 3 Na at 2.67–2.78 Å, 1 K at 2.86 Å
Volume 491.8 Å³ per formula unit, formation energy -2.608 eV/atom

K5Na3Nb6W2O20
Space group P1 (No. 1), 144 atoms in the conventional cell
Cell: a = 11.195 Å, b = 11.234 Å, c = 17.375 Å, α = 71.17 °, β = 71.35 °, γ = 89.95 °
K: neighbours 9 to 10 O at 2.42–3.48 Å
Na: neighbours 7 to 9 O at 2.24–3.00 Å
Nb: neighbours 4 to 6 O at 1.84–2.31 Å, 0 to 1 Nb at 2.78–2.87 Å
W: neighbours 6 O at 1.95–2.19 Å
O: neighbours 0 to 4 Nb at 1.84–2.31 Å, 0 to 4 Na at 2.24–3.00 Å, 0 to 4 K at 2.42–3.48 Å, 0 to 2 W at 1.95–2.19 Å
Volume 486.8 Å³ per formula unit, formation energy -2.265 eV/atom

KNaNdTaO5
Space group P4/nmm (No. 129), 18 atoms in the conventional cell, origin choice 2
Cell: a = 5.703 Å, c = 8.214 Å
K ×2 at 0.2500 0.7500 0.0000; neighbours 12 O at 2.87–3.38 Å
Na ×2 at 0.2500 0.2500 0.2408; neighbours 5 O at 2.26–2.29 Å
Nd ×2 at 0.2500 0.7500 0.5000; neighbours 8 O at 2.46 Å
Ta ×2 at 0.7500 0.7500 0.2582; neighbours 5 O at 1.84–1.95 Å
O ×2 at 0.7500 0.7500 0.0343; neighbours 1 Ta at 1.84 Å, 1 Na at 2.26 Å, 4 K at 2.87 Å
O ×8 at 0.5192 0.5192 0.3293; neighbours 1 Ta at 1.95 Å, 1 Na at 2.29 Å, 2 Nd at 2.46 Å, 2 K at 3.38 Å
Volume 133.6 Å³ per formula unit, formation energy -3.011 eV/atom
'''
The piece goes on here.

Ken has added tremendous value to the Global Wealth Group over the past four years and has most recently assisted the Leadership Team with the implementation and ongoing accountability of a new OKR process (Objectives and Key Results).” “Ken was also instrumental in supporting Wealth Migrate through the restructure. Ken has always been fiercely committed to the company’s success and been a great supporter of myself as CEO, I really appreciate how much he cared and how much he tried to assist the business. I will never forget this support and commitment from him.


Scott Picken | Chairman of the Board, Global Wealth Group

Ken offers a versatile resource, personal sounding board and brings great energy. He began his career in commerce and industry over 30 years ago with Unilever South Africa, then upskilled and changed into a rewarding 23-year investment banking career in London. He often launched and ran business units and firms, hence developed a good entrepreneurial understanding and empathy. Over the last eight years he has represented several Finance/Fintech and Property/Prop-tech boards as either a INED or Strategy Advisor. Alongside corporate oversight, he has focused on digitalization and the benefits technology brings for efficiencies and ultimately business valuations. As a result, Ken draws on a broad skillset and since joining Luxome has chaired our board of directors, successfully helping shareholder relations, lifting our corporate governance, and raising executive efficiencies as these fit with and fast-track our corporate growth strategy. Ken also offers support and guidance to me as a CEO of the business, and is wonderful confidant when various opportunities and challenges present themselves. In addition he has taken time to guide, support and mentor our management team, who are all significantly better for his involvement. I am delighted to be working with Ken and highly recommend his services.


Punk Takiar | CEO Luxome Limited